The owner gave Erha an owl, but a tragedy happened a year later

Pet Other

What toys should I buy for my dog?

People who have pet dogs always have a lot of ideas. Some want to buy clothes for the dogs, and some want to buy various toys for the dogs. Of course, snacks are definitely indispensable.

Pet owners who have a dog wonder if it would be too boring for their furry child to stay at home by themselves every day. How about finding a "mate" for it? But most pet owners don't want to Raising a dog is too troublesome, not only time-consuming and labor-intensive, but also expensive.

The master gave Erha an owl, but a tragedy happened a year later

The master found an owl for Erha as a companion. But Gouzi was uneasy and kind-hearted.

A foreign pet owner raised a husky. The owner is a soft-hearted and sensitive person. He often considers the life of the dog. When Erha was three or four months old, I just wanted to find a partner for it.

Considering that Huskies are too naughty and always destroy things at home, the owner did not consider raising a dog, especially a dog like Erha, but the owner still brought an owl home.

Huskies regard owls as "prey".

After the owner placed the owl in front of Erha, he had a worrying problem, that is, the dog seemed very excited, always sniffing the owl, and seemed to want to eat. mean.

The owl is very calm in front of the dog, and even dares to grab food from Erha, but the dog is not very ambitious, and has to fight to the death with others every time.

Owl: All the feathers on my body have been bitten off by you.

A year later, the owl was really bald.

The husky is full of energy and plays with others every day, but the owl has limited energy, and several of its feathers have to be knocked off in every fight. Erha still enjoys it and eats the feathers. Go down.

The shoveler wanted to break up the fight, but he couldn't stop the husky at all.

Erha lived with the owl for a few months. The owner found that the dog had regarded the other as a friend, but the dog was not gentle or serious, and once even bit the owl's claws.

The owner gave Erha an owl, but a tragedy happened a year later

-- a data listing --
**Calculated reaction enthalpies from bond strengths (gas phase, 298.15 K, bond dissociation enthalpies in kcal/mol, ±0.6 kcal/mol)**

CC(CCc1ccccc1)OO + C (methane) → CC(C)CCc1ccccc1 + OO (hydrogen peroxide): ΔH 1.9 kcal/mol
  broken: C-O in CC(CCc1ccccc1)OO 72.4, C-H in C (methane) 104.7
  formed: C-C in CC(C)CCc1ccccc1 88.3, O-H in OO (hydrogen peroxide) 86.9

CC(CN)CCC(N)=O + CCl (chloromethane) → CCN (ethylamine) + CC(Cl)CCC(N)=O: ΔH -4.5 kcal/mol
  broken: C-C in CC(CN)CCC(N)=O 81.7, C-Cl in CCl (chloromethane) 83.6
  formed: C-C in CCN (ethylamine) 82.5, C-Cl in CC(Cl)CCC(N)=O 87.3

CC(CN)CCCc1ccccc1 + S (hydrogen sulfide) → Sc1ccccc1 (thiophenol) + CCCC(C)CN: ΔH 5.0 kcal/mol
  broken: C-C in CC(CN)CCCc1ccccc1 103.1, S-H in S (hydrogen sulfide) 90.9
  formed: C-S in Sc1ccccc1 (thiophenol) 87.6, C-H in CCCC(C)CN 101.4
-- end --

Erha: It's not because I'm afraid of being lonely that I treat you as a snack.

As time goes by, Erha has grown up, but the owl is still as big as before. Something even more distressing for the owner happened, and the owl's condition became worse and worse.

Master: Almost all the feathers on its body have fallen off.

The husky had nothing to do at home, so he came to find the owl. Although he couldn't beat the dog, the owl didn't run away. Of course, it couldn't fly now.

A year later, tragedy struck. The long feathers on the owl's wings had fallen out.

Owl used to like Owl because its feathers were beautiful, but it would open its wings every time it fought with Erha, and was bitten by dogs several times.

The owner felt that if things continued like this, the owl would be tortured to death by the dog sooner or later. In order to let the dog have a companion in the future, the poop officer separated the owl from Erha.

The owner only let Erha out when he missed the owl.

The owner gave an owl to Erha, and a year later it was tragic

The husky became gentle, and the owl's attitude also changed .

Perhaps the dog knows that he is wrong. When meeting an owl now, Erha will appear much gentler than in the past. He will not bite people or bite their claws when meeting them like before.

The owner is still a little worried, because once Erha is hungry, he might treat others as prey.

The husky now weighs almost 50 kilograms. Not to mention an owl, even ten of them may not be a match for the dog.

The owl no longer has the energy to fight with the husky.

I am old, and I have lost a lot of feathers on my body, so I don’t have much confidence in myself. Now the owl has no vitality, and it does not dare to conflict with Erha head-on.

When looking for a "friend" for your dog, you still need to think carefully. Dogs like huskies don't know how to show affection to their loved ones. It's best not to raise small animals such as hamsters, parrots, rabbits, etc., otherwise they will easily be mistaken for dogs. Eat the snack.